The Importance of Minerals

What are Minerals?

Minerals in many ways keep our bodies functioning at their best by helping us get and stay healthy. Minerals “always occur in nature, they are solid and are inorganic (composed of matter other than plant or animal)”. They have a crystal structure and each mineral has a unique chemical composition. Minerals make their way into the foods we eat by being absorbed by plants and animals, which we then eat. Minerals are elements found in foods that are needed in order for our bodies to develop and function normally. They are essential to combat fatigue, increase energy, and improve cognition. It’s also important that these Essential Minerals such calcium, phosphorous, potassium, sodium, chloride, magnesium, iron, zinc, iodine, chromium, copper, fluoride, molybdenum, manganese, and selenium stay in balance in our body.

What are minerals good for?

Minerals are good for us for many reasons and help our body in:
Regulating fluid balance
Allowing for muscle relaxation, movement and contractions
Regulating fluid balance
Healing wounds and damaged tissues
Carrying oxygen throughout the body
Maintaining normal blood pressure levels

Food Sources- Foods rich in minerals include:

Magnesium: Avocado, bananas, potatoes, nuts, seeds, dark chocolate, leafy greens, artichokes, whole grains, beans and legumes, dark chocolate, some fish.

Potassium — bananas, sweet potatoes, spinach, lentils, orange juice, most beans, peas, beets

Calcium — yogurt, kefir, raw milk, cheese, canned sardines, leafy greens like mustard greens or kale, broccoli almonds, parsley, legumes.

Iron — clams, egg yolks, legumes, dark leafy greens, organ meats ie: chicken or beef liver, red meats, fish, poultry,

Iodine — cod and tuna, seaweed, sea vegetables, shellfish, sea salt

Copper — shellfish, organ meats, spirulina, mushrooms, dark chocolate, leafy greens, nuts, seeds

Signs of Mineral Deficiencies

A few signs of mineral deficiencies may include fatigue, headaches, poor sleep muscle cramps, and tightness, irregular or heavy periods, hair thinning, constipation appetite changes ,bruising easily, fluid retention and skin conditions such as acne or eczema.

The mineral deficiencies can be brought on by consuming sodas, alcohol, coffee, water with low mineral content, lack of mineral rich foods.

In conclusion minerals are nutrients that we get from eating a balanced diet. These minerals are consumed by animals and plants which we in turn eat. The best way to prevent a deficiency is to eat a variety of whole foods, and supplement with minerals if necessary.


Smell, Taste, Enjoy. Be Mindful of the Food You Eat!


== Exercise ==
Write out the line further on that has "400".

== Given ==
+++
Bond dissociation enthalpies (calculated, gas phase, 298.15 K, ±2 kJ/mol):

**NC1CNC(=O)C1**

bond  radicals formed                        bond dissociation enthalpy (kJ/mol)
C-N   [NH2] (amino radical) + O=C1C[CH]CN1   355
N-H   [NH]C1CNC(=O)C1 + [H] (hydrogen atom)  420
C-H   N[C]1CNC(=O)C1 + [H] (hydrogen atom)   382
C-H   NC1[CH]NC(=O)C1 + [H] (hydrogen atom)  389
N-H   NC1C[N]C(=O)C1 + [H] (hydrogen atom)   451
C-H   NC1[CH]C(=O)NC1 + [H] (hydrogen atom)  403

**O=C(CCO)CC(O)c1ccc(F)cc1**

bond  radicals formed                                        bond dissociation enthalpy (kJ/mol)
C-C   O=[C]CC(O)c1ccc(F)cc1 + [CH2]CO                        365
C-C   [CH2]C(=O)CC(O)c1ccc(F)cc1 + [CH2]O                    346
C-O   [CH2]CC(=O)CC(O)c1ccc(F)cc1 + [OH] (hydroxyl radical)  400
C-C   O=[C]CCO + [CH2]C(O)c1ccc(F)cc1                        368
C-C   [CH2]C(=O)CCO + O[CH]c1ccc(F)cc1                       299
C-O   O=C(C[CH]c1ccc(F)cc1)CCO + [OH] (hydroxyl radical)     366
C-C   O=C(C[CH]O)CCO + Fc1cc[c]cc1                           416
C-F   O=C(CCO)CC(O)c1cc[c]cc1 + [F] (fluorine atom)          530
C-H   O=C([CH]CO)CC(O)c1ccc(F)cc1 + [H] (hydrogen atom)      393
C-H   O=C(C[CH]O)CC(O)c1ccc(F)cc1 + [H] (hydrogen atom)      397
O-H   [O]CCC(=O)CC(O)c1ccc(F)cc1 + [H] (hydrogen atom)       449
C-H   O=C([CH]C(O)c1ccc(F)cc1)CCO + [H] (hydrogen atom)      396
C-H   O=C(CCO)C[C](O)c1ccc(F)cc1 + [H] (hydrogen atom)       351
O-H   [O]C(CC(=O)CCO)c1ccc(F)cc1 + [H] (hydrogen atom)       452
C-H   O=C(CCO)CC(O)c1[c]cc(F)cc1 + [H] (hydrogen atom)       469
C-H   O=C(CCO)CC(O)c1c[c]c(F)cc1 + [H] (hydrogen atom)       482
+++

== Solution ==
C-O   [CH2]CC(=O)CC(O)c1ccc(F)cc1 + [OH] (hydroxyl radical)  400